In recent years we have learned a lot more about what have become known as cognitive biases and how they may play a part in negotiation and mediation. These are mental shortcuts that save energy and get us out of tight spots that have evolved over thousands of years. Well over a hundred have been…

For readers who are new, the “Neuro-Linguist’s Toolbox” series is an ongoing series focused on using Neuro-Linguistic Programming (NLP) in our practice of amicable dispute resolution. The first section focused on rapport (the first of which can be found here). The second section focuses on matters of self-care and personal improvement for mediators (the first…

“The road to hell is paved with good intentions” was a saying I heard quite a few times while growing up, as another childhood wheeze bit the dust. I returned to it while reading Michal Sandel’s recent book ‘The Tyranny of Merit’, in which he takes a very critical look at the notion of meritocracy….

What follows is numbers from a calculation that someone left in the page.
'''
## Crystal structure (calculated, from a machine-learned potential, ±0.03 eV/atom)

SrV2P4O14
Space group P-1 (No. 2), 21 atoms in the conventional cell
Cell: a = 4.780 Å, b = 7.117 Å, c = 7.810 Å, α = 89.91 °, β = 87.74 °, γ = 73.11 °
Sr ×1 at 0.0000 0.0000 0.0000; neighbours 10 O at 2.48–3.36 Å
V ×1 at 0.5000 0.5000 0.0000; neighbours 6 O at 1.95–2.09 Å
V ×1 at 0.0000 0.0000 0.5000; neighbours 6 O at 1.94–2.08 Å
P ×2 at 0.9666 0.6177 0.7534; neighbours 4 O at 1.49–1.58 Å
P ×2 at 0.3811 0.2284 0.7026; neighbours 4 O at 1.49–1.60 Å
O ×2 at 0.0897 0.1980 0.3483; neighbours 1 P at 1.49 Å, 1 V at 1.97 Å, 1 Sr at 3.17 Å
O ×2 at 0.3076 0.4404 0.2087; neighbours 1 P at 1.50 Å, 1 V at 1.95 Å
O ×2 at 0.1156 0.6479 0.9178; neighbours 1 P at 1.54 Å, 1 V at 1.97 Å, 1 Sr at 2.48 Å
O ×2 at 0.1935 0.4446 0.6504; neighbours 2 P at 1.58–1.60 Å
O ×2 at 0.5103 0.7618 0.1160; neighbours 1 P at 1.54 Å, 1 V at 2.09 Å, 2 Sr at 2.72–3.36 Å
O ×2 at 0.8232 0.9013 0.2918; neighbours 1 P at 1.53 Å, 1 V at 2.08 Å, 1 Sr at 2.57 Å
O ×2 at 0.3831 0.8249 0.4352; neighbours 1 P at 1.49 Å, 1 V at 1.94 Å
Volume 254.0 Å³ per formula unit, formation energy -2.739 eV/atom

* * *

## Crystal structures (±3 kJ/mol per atom)

### SrZnVP2O8
Space group P-1 (No. 2), 26 atoms in the conventional cell
Cell: a = 5.455 Å, b = 6.814 Å, c = 9.329 Å, α = 107.30 °, β = 106.10 °, γ = 97.61 °
Sr ×2 at 0.8020 0.2521 0.0472; neighbours 8 O at 2.52–2.96 Å
V ×2 at 0.9241 0.7057 0.5617; neighbours 6 O at 2.09–2.18 Å
Zn ×2 at 0.6509 0.2582 0.6436; neighbours 4 O at 1.93–2.03 Å
P ×2 at 0.8382 0.8110 0.2305; neighbours 4 O at 1.52–1.57 Å
P ×2 at 0.4563 0.2787 0.2979; neighbours 4 O at 1.50–1.56 Å
O ×2 at 0.0979 0.3467 0.9004; neighbours 1 P at 1.52 Å, 2 Sr at 2.53–2.58 Å
O ×2 at 0.5477 0.7457 0.2148; neighbours 1 P at 1.54 Å, 1 Zn at 1.93 Å, 1 Sr at 2.66 Å
O ×2 at 0.1006 0.9655 0.7721; neighbours 1 P at 1.52 Å, 1 V at 2.09 Å, 1 Sr at 2.55 Å
O ×2 at 0.7442 0.5771 0.6999; neighbours 1 P at 1.56 Å, 1 Zn at 2.03 Å, 1 V at 2.13 Å, 1 Sr at 2.72 Å
O ×2 at 0.5801 0.8284 0.5804; neighbours 1 P at 1.56 Å, 1 Zn at 1.98 Å, 1 V at 2.18 Å
O ×2 at 0.6049 0.8712 0.8686; neighbours 1 P at 1.50 Å, 2 Sr at 2.52–2.67 Å
O ×2 at 0.0254 0.8087 0.3908; neighbours 1 P at 1.57 Å, 1 Zn at 1.97 Å, 1 V at 2.10 Å
O ×2 at 0.7393 0.4159 0.3633; neighbours 1 P at 1.54 Å, 2 V at 2.14 Å, 1 Sr at 2.96 Å
Volume 154.6 Å³ per formula unit, formation energy -3381 kJ/mol

### SrZnVP2O9
Space group Pbca (No. 61), 112 atoms in the conventional cell
Cell: a = 8.968 Å, b = 17.453 Å, c = 9.050 Å
Sr ×8 at 0.5625 0.4025 0.3514; neighbours 10 O at 2.53–3.25 Å
V ×8 at 0.2528 0.2880 0.4975; neighbours 6 O at 1.61–2.17 Å
Zn ×8 at 0.5755 0.0659 0.3028; neighbours 4 O at 1.93–1.96 Å
P ×8 at 0.7340 0.4908 0.0666; neighbours 4 O at 1.52–1.55 Å
P ×8 at 0.0024 0.2286 0.2559; neighbours 4 O at 1.52–1.57 Å
O ×8 at 0.9134 0.1773 0.3593; neighbours 1 P at 1.52 Å, 1 V at 2.03 Å, 1 Sr at 3.25 Å
O ×8 at 0.0993 0.2868 0.3376; neighbours 1 P at 1.53 Å, 1 V at 2.00 Å, 1 Sr at 2.67 Å
O ×8 at 0.6912 0.5124 0.9088; neighbours 1 P at 1.53 Å, 1 Zn at 1.96 Å, 1 Sr at 2.71 Å
O ×8 at 0.0998 0.1737 0.1576; neighbours 1 P at 1.57 Å, 1 Zn at 1.93 Å, 1 V at 2.10 Å
O ×8 at 0.2381 0.1995 0.5447; neighbours 1 V at 1.61 Å, 1 Sr at 2.56 Å
O ×8 at 0.8810 0.5342 0.1004; neighbours 1 P at 1.55 Å, 1 Zn at 1.95 Å, 2 Sr at 2.56–2.85 Å
O ×8 at 0.7339 0.9051 0.0822; neighbours 1 P at 1.53 Å, 1 V at 2.17 Å, 2 Sr at 2.73–3.05 Å
'''
The page goes on here.

In theory, we expect the parties’ opening statements to be swift, persuasive and forceful. At least, this is what I teach my students in ADR classes. In my mediation room, sadly, this occurs rather sporadically. The communication at the table is, unfortunately, not faultless. I guess every mediator has witnessed long, ambiguous monologue instead of…

I blogged recently on the importance in mediation of not forgetting what is happening in the other room. It’s an easy mistake to make. Here’s another one that is easy to make. “Assumed motivation”. A lot of stuff happens both in conflicts and the process of their resolution. Things are said and done by each…

Next comes simulation data. The page continues afterwards.
# BaAO3 in Pm-3m (No. 221): A = Ta, W, Ir and Au (calculated, ±0.03 eV/atom)

compound  a (Å)  A–O distance (Å)  formation energy from the elements (eV/atom)
BaTaO3    4.078  2.04              -3.178
BaWO3     4.032  2.02              -2.601
BaIrO3    4.011  2.01              -1.723
BaAuO3    4.112  2.06              -1.207

* * *

# Solid-state reactions, energies at 0 K (calculated)

4 GaI3 + 3 ZrTe2 → 2 Ga2Te3 + 3 ZrI4   -99 ± 70 kJ/mol
2 Sc2Se3 + 3 ZrCl4 → 4 ScCl3 + 3 ZrSe2   -259 ± 70 kJ/mol
4 AgI + ZrO2 → 2 Ag2O + ZrI4   781 ± 18 kJ/mol
Ag2Te + ZnBr2 → 2 AgBr + ZnTe   48 ± 17 kJ/mol

* * *

CaSe + SrCl2 = CaCl2 + SrSe   0.25 ± 0.15 eV
3 AgCl + GaI3 = 3 AgI + GaCl3   -1.05 ± 0.07 eV
3 K2S + 2 NdBr3 = 6 KBr + Nd2S3   -7.44 ± 0.4 eV
2 MgBr2 + HfSe2 = 2 MgSe + HfBr4   1.79 ± 0.3 eV
Mg3N2 + 2 LaF3 = 3 MgF2 + 2 LaN   -0.41 ± 0.4 eV
3 NaF + GaI3 = 3 NaI + GaF3   -0.53 ± 0.07 eV
2 K3N + Lu2Se3 = 3 K2Se + 2 LuN   -12.80 ± 0.4 eV
3 ZnSe + Gd2Te3 = 3 ZnTe + Gd2Se3   -0.73 ± 0.3 eV

* * *

Cs2O + MgI2 → 2 CsI + MgO   -593 ± 10 kJ/mol
3 CaI2 + Y2O3 → 3 CaO + 2 YI3   367 ± 20 kJ/mol
SrTe + CdCl2 → SrCl2 + CdTe   -156 ± 14 kJ/mol
BaS + ZnI2 → BaI2 + ZnS   -122 ± 11 kJ/mol

* * *

2 K3N + 3 ZnTe → 3 K2Te + Zn3N2   -1073 ± 50 kJ/mol
2 Ga2S3 + 3 ZrSe2 → 2 Ga2Se3 + 3 ZrS2   -72 ± 60 kJ/mol
BeI2 + SrBr2 → BeBr2 + SrI2   -2 ± 4 kJ/mol
3 BeS + Gd2O3 → 3 BeO + Gd2S3   -375 ± 20 kJ/mol
3 CdF2 + 2 YI3 → 3 CdI2 + 2 YF3   -706 ± 12 kJ/mol
2 RbBr + CaI2 → 2 RbI + CaBr2   -24 ± 5 kJ/mol
3 Li2S + 2 GaF3 → 6 LiF + Ga2S3   -526 ± 40 kJ/mol
2 ScN + La2Se3 → Sc2Se3 + 2 LaN   441 ± 30 kJ/mol

* * *

Relaxed crystal structures (calculated, ±0.03 eV/atom)

TmTiClO3
Space group C2/m (No. 12), 24 atoms in the conventional cell
Cell: a = 9.697 Å, b = 3.860 Å, c = 9.649 Å, β = 106.79 °
Tm ×4; neighbours 4 O at 2.14–2.44 Å, 4 Cl at 2.76–3.11 Å
Ti ×4; neighbours 6 O at 1.83–2.11 Å
Cl ×4; neighbours 4 Tm at 2.76–3.11 Å
O ×4; neighbours 1 Ti at 1.86 Å, 2 Tm at 2.14 Å
O ×4; neighbours 3 Ti at 1.99–2.11 Å, 1 Tm at 2.44 Å
O ×4; neighbours 2 Ti at 1.83–2.05 Å, 1 Tm at 2.16 Å
Volume 86.4 Å³ per formula unit, formation energy -3.399 eV/atom

TlW2Cl6O2
Space group C2/m (No. 12), 22 atoms in the conventional cell
Cell: a = 12.662 Å, b = 3.767 Å, c = 10.411 Å, β = 107.19 °
Tl ×2; neighbours 8 Cl at 3.18–3.27 Å
W ×4; neighbours 2 O at 1.88 Å, 4 Cl at 2.39 Å, 1 W at 2.84 Å
Cl ×4; neighbours 2 W at 2.39 Å
Cl ×4; neighbours 1 W at 2.39 Å, 2 Tl at 3.18 Å
Cl ×4; neighbours 1 W at 2.39 Å, 2 Tl at 3.27 Å
O ×4; neighbours 2 W at 1.88 Å
Volume 237.2 Å³ per formula unit, formation energy -1.357 eV/atom

TmClO
Space group Pmmn (No. 59), 6 atoms in the conventional cell
Cell: a = 3.706 Å, b = 4.132 Å, c = 8.299 Å
Tm ×2; neighbours 4 O at 2.20–2.27 Å, 2 Cl at 2.63 Å
Cl ×2; neighbours 2 Tm at 2.63 Å
O ×2; neighbours 4 Tm at 2.20–2.27 Å
Volume 63.5 Å³ per formula unit, formation energy -3.389 eV/atom

TmClO
Space group R-3m (No. 166), 18 atoms in the conventional cell
Cell: a = 3.730 Å, c = 27.860 Å
Tm ×6; neighbours 4 O at 2.23–2.25 Å, 3 Cl at 2.75 Å
Cl ×6; neighbours 3 Tm at 2.75 Å
O ×6; neighbours 4 Tm at 2.23–2.25 Å
Volume 56.0 Å³ per formula unit, formation energy -3.454 eV/atom

TmCl3O12
Space group P6_3/m (No. 176), 32 atoms in the conventional cell
Cell: a = 9.075 Å, c = 5.565 Å
Tm ×2; neighbours 9 O at 2.32–2.44 Å
Cl ×6; neighbours 4 O at 1.40–1.45 Å
O ×6; neighbours 1 Cl at 1.40 Å
O ×6; neighbours 1 Cl at 1.44 Å, 1 Tm at 2.44 Å
O ×12; neighbours 1 Cl at 1.45 Å, 1 Tm at 2.32 Å

Interest is growing in the use of mediation for investor-state disputes. Recent webinars on investor-state mediation (including SIDRA’s recent webinar) have explored ICSID’s new investor-state mediation rules, the role of the Singapore Convention for investor-state mediation and the need for further domestic legislation on mediation. Discussions at these virtual conferences have also emphasised the importance…

Introduction “A great many people think they are thinking when they are merely rearranging their prejudices.” William James Whether as mediators, advisors or parties in dispute, we consider ourselves rational, open minded thinkers. We make decisions in an objective, non-biased fashion, don’t we? Sadly, not often. We are all susceptible to a swarm of cognitive…

## Relaxed crystal structures (computed, machine-learned potential, ±0.03 eV/atom)

Sr2Ca6Mn8O21
Space group P1 (No. 1), 37 atoms in the conventional cell
Cell: a = 7.519 Å, b = 7.548 Å, c = 7.632 Å, α = 93.30 °, β = 90.22 °, γ = 90.40 °
Sr ×1 at 0.7579 0.7537 0.2480; neighbours 10 O at 2.48–3.13 Å
Sr ×1 at 0.7489 0.7372 0.7599; neighbours 9 O at 2.41–3.19 Å
Ca ×1 at 0.7218 0.2619 0.2703; neighbours 10 O at 2.42–3.09 Å
Ca ×1 at 0.2659 0.7471 0.2503; neighbours 10 O at 2.28–3.15 Å
Ca ×1 at 0.2611 0.2682 0.2696; neighbours 10 O at 2.36–3.05 Å
Ca ×1 at 0.7142 0.2545 0.7428; neighbours 10 O at 2.26–3.13 Å
Ca ×1 at 0.2700 0.7506 0.7503; neighbours 9 O at 2.31–3.13 Å
Ca ×1 at 0.2539 0.2588 0.7530; neighbours 10 O at 2.35–2.98 Å
Mn ×1 at 0.0026 0.0312 0.0127; neighbours 4 O at 1.82–1.89 Å
Mn ×1 at 0.9985 0.4744 0.9980; neighbours 5 O at 1.90–2.03 Å
Mn ×1 at 0.4977 0.9980 0.9983; neighbours 6 O at 1.89–1.98 Å
Mn ×1 at 0.4982 0.5021 0.0067; neighbours 6 O at 1.88–1.95 Å
Mn ×1 at 0.0082 0.0012 0.4887; neighbours 5 O at 1.91–2.03 Å
Mn ×1 at 0.0048 0.5068 0.5089; neighbours 6 O at 1.91–1.99 Å
Mn ×1 at 0.4966 0.0053 0.5007; neighbours 5 O at 1.89–1.96 Å
Mn ×1 at 0.4974 0.5005 0.5081; neighbours 5 O at 1.88–1.94 Å
O ×1 at 0.9749 0.2250 0.8851; neighbours 2 Mn at 1.82–2.03 Å, 2 Ca at 2.26–2.35 Å
O ×1 at 0.4687 0.7497 0.0078; neighbours 2 Mn at 1.88 Å, 2 Ca at 2.40–2.46 Å, 2 Sr at 2.84 Å
O ×1 at 0.5235 0.2492 0.0006; neighbours 2 Mn at 1.90 Å, 4 Ca at 2.44–2.85 Å
O ×1 at 0.9580 0.7550 0.5130; neighbours 2 Mn at 1.91 Å, 2 Sr at 2.47–2.52 Å, 2 Ca at 2.96–3.07 Å
O ×1 at 0.0547 0.2536 0.5075; neighbours 2 Mn at 1.93–1.95 Å, 4 Ca at 2.39–3.13 Å
O ×1 at 0.4603 0.2533 0.5077; neighbours 2 Mn at 1.88 Å, 4 Ca at 2.36–2.68 Å
O ×1 at 0.0412 0.9462 0.2279; neighbours 2 Mn at 1.82–2.03 Å, 2 Ca at 2.28–2.93 Å, 1 Sr at 2.58 Å
O ×1 at 0.9717 0.4664 0.2506; neighbours 2 Mn at 1.94–1.99 Å, 3 Ca at 2.43–3.05 Å, 1 Sr at 2.71 Å
O ×1 at 0.4714 0.0015 0.2497; neighbours 2 Mn at 1.92 Å, 3 Ca at 2.46–2.71 Å, 1 Sr at 2.86 Å
O ×1 at 0.5239 0.5155 0.2621; neighbours 2 Mn at 1.90–1.95 Å, 3 Ca at 2.44–2.71 Å, 1 Sr at 2.51 Å
O ×1 at 0.0375 0.5509 0.7639; neighbours 2 Mn at 1.93–1.97 Å, 2 Ca at 2.31–2.75 Å, 1 Sr at 2.60 Å
O ×1 at 0.5291 0.9756 0.7442; neighbours 2 Mn at 1.90–1.95 Å, 1 Sr at 2.46 Å, 3 Ca at 2.52–2.98 Å
O ×1 at 0.4739 0.5109 0.7555; neighbours 2 Mn at 1.89–1.93 Å, 3 Ca at 2.38–2.66 Å, 1 Sr at 2.67 Å
O ×1 at 0.7586 0.9728 0.0176; neighbours 2 Mn at 1.89–1.98 Å, 2 Sr at 2.48–2.57 Å, 2 Ca at 2.84–3.09 Å
O ×1 at 0.7520 0.5240 0.9829; neighbours 2 Mn at 1.90–1.92 Å, 2 Sr at 2.41–2.59 Å, 2 Ca at 2.67–3.05 Å
O ×1 at 0.2420 0.0114 0.9465; neighbours 2 Mn at 1.88–1.97 Å, 4 Ca at 2.41–3.15 Å
O ×1 at 0.2475 0.4731 0.0387; neighbours 2 Mn at 1.90–1.91 Å, 4 Ca at 2.41–3.13 Å
O ×1 at 0.7541 0.0371 0.4816; neighbours 2 Mn at 1.93–1.96 Å, 2 Ca at 2.42–2.53 Å, 2 Sr at 2.71–3.19 Å
O ×1 at 0.7518 0.4712 0.5332; neighbours 2 Mn at 1.93 Å, 2 Ca at 2.37–2.49 Å, 2 Sr at 2.57–3.13 Å
O ×1 at 0.2537 0.9501 0.5298; neighbours 2 Mn at 1.89–1.92 Å, 3 Ca at 2.33–2.81 Å
O ×1 at 0.2538 0.5561 0.4780; neighbours 2 Mn at 1.90–1.93 Å, 3 Ca at 2.32–2.62 Å
Volume 432.5 Å³ per formula unit, formation energy -2.533 eV/atom

Sr6CaMn4O13
Space group P2_1 (No. 4), 48 atoms in the conventional cell
Cell: a = 6.793 Å, b = 9.708 Å, c = 9.941 Å, β = 94.02 °
Sr ×2 at 0.8362 0.6406 0.9459; neighbours 9 O at 2.39–2.90 Å
Sr ×2 at 0.1617 0.3610 0.5515; neighbours 9 O at 2.41–2.82 Å

This is a tale from an ancient piece of Chinese literature – Lu’s Commentaries of History – – compiled in 239 B.C. by Lu Buwei, the Prime Minister of the state of Qin.- “There was once a villager who had lost his hatchet. Thinking it was stolen by his neighbour’s son, Wang, he began observing…

If the natural resources of the planet and its capacity to cope with our waste are finite, is it reasonable for mediators to be encouraging people to search for positive sum solutions which can benefit all parties to a negotiation? If you can achieve a win-win in one case could it, on a global scale,…

At a certain point, when another offer was denied, one of the managers showed a real disappointment with the hard negotiation approach presented by the other party: “You know what?! I lost my patience. I will not sit here any further… I will ask my lawyer to finish the formalities and let’s see each other…